Keep only the lines further on with "Mo2WSe2S4".

<<<
Relaxed crystal structure (calculated, ±0.03 eV per atom)

Ag2ZnO4
Space group Fd-3m (No. 227), 56 atoms in the conventional cell, origin choice 2
Cell: a = 8.816 Å
Zn ×8 at 0.6250 0.1250 0.6250
Ag ×16 at 0.2500 0.2500 0.5000
O ×32 at 0.7451 0.0049 0.0049
Volume 85.7 Å³ per formula unit, formation energy -1.56 eV per formula unit

* * *

Bond lengths by coordination number (calculated, from a machine-learned potential)

- Al–F: neighbours 1, average length, median 1.75 Å, average length, middle 80% 1.74–1.77 Å, crystals 4, example RbAlFe2F2
- Al–F: neighbours 2, average length, median 1.73 Å, average length, middle 80% 1.73–1.87 Å, crystals 4, example Al3H36C12N3F4
- Al–F: neighbours 4, average length, median 1.68 Å, average length, middle 80% 1.67–1.69 Å, crystals 9, example Ni3AlF15
- Al–F: neighbours 5, average length, median 1.73 Å, average length, middle 80% 1.72–1.81 Å, crystals 7, example RbAl6H20N5F24
- Al–F: neighbours 6, average length, median 1.80 Å, average length, middle 80% 1.79–1.81 Å, crystals 234, example KAlF4


Crystal structures (±0.03 eV/atom)

### Mg16Al12F
Space group Cm (No. 8), 58 atoms in the conventional cell
Cell: a = 10.595 Å, b = 14.719 Å, c = 9.030 Å, β = 125.04 °
Mg ×2 at 0.5057 0.0000 0.3124
Mg ×2 at 0.0154 0.0000 0.0276
Mg ×2 at 0.2985 0.0000 0.7093
Mg ×2 at 0.9871 0.0000 0.6620
Mg ×4 at 0.5345 0.8764 0.0192
Mg ×4 at 0.4346 0.8546 0.5913
Mg ×4 at 0.3444 0.3427 0.4120
Mg ×4 at 0.8152 0.8294 0.0065
Mg ×4 at 0.6982 0.3006 0.6915
Mg ×4 at 0.5088 0.7958 0.3205
Al ×2 at 0.8384 0.0000 0.2046
Al ×2 at 0.6393 0.0000 0.8363
Al ×4 at 0.7278 0.9058 0.6461
Al ×4 at 0.2493 0.9053 0.9913
Al ×4 at 0.0983 0.9032 0.3725
Al ×4 at 0.6728 0.3051 0.1845
Al ×4 at 0.4878 0.3055 0.8144
F ×2 at 0.5726 0.0000 0.1487
Volume 576.5 Å³ per formula unit, formation energy -0.139 eV/atom

---

### Mo2WSe2S4
Space group P3m1 (No. 156), 9 atoms in the conventional cell
Cell: a = 3.190 Å, c = 27.519 Å
Mo ×1 at 0.0000 0.0000 0.1227
Mo ×1 at 0.3333 0.6667 0.3442
W ×1 at 0.0000 0.0000 0.5741
Se ×1 at 0.3333 0.6667 0.5121
Se ×1 at 0.3333 0.6667 0.6359
S ×1 at 0.0000 0.0000 0.4005
S ×1 at 0.3333 0.6667 0.0665
S ×1 at 0.3333 0.6667 0.1791
S ×1 at 0.0000 0.0000 0.2879
Volume 242.5 Å³ per formula unit, formation energy -0.814 eV/atom

---

### Li3Ti2P3O12
Space group P1 (No. 1), 40 atoms in the conventional cell
Cell: a = 8.322 Å, b = 8.350 Å, c = 8.998 Å, α = 90.27 °, β = 117.49 °, γ = 119.77 °
Li ×1 at 0.1966 0.4262 0.3518
Li ×1 at 0.4425 0.8750 0.6776
Li ×1 at 0.1863 0.2678 0.8604
Li ×1 at 0.8019 0.7264 0.1323
Li ×1 at 0.4093 0.0738 0.1432
Li ×1 at 0.9350 0.6693 0.8595
Ti ×1 at 0.7138 0.8597 0.5634
Ti ×1 at 0.3118 0.6541 0.9582
Ti ×1 at 0.6988 0.3412 0.0416
Ti ×1 at 0.2979 0.1430 0.4338
P ×1 at 0.5026 0.5460 0.7489
P ×1 at 0.2027 0.7469 0.2536
P ×1 at 0.7895 0.0361 0.2514
P ×1 at 0.2104 0.9577 0.7557
P ×1 at 0.7910 0.2570 0.7467
P ×1 at 0.4945 0.4542 0.2394
O ×1 at 0.6472 0.8374 0.1130
O ×1 at 0.3104 0.4587 0.0817
O ×1 at 0.3892 0.3973 0.5771
O ×1 at 0.6029 0.7487 0.7267
O ×1 at 0.0215 0.1435 0.2869
O ×1 at 0.2623 0.7916 0.1123
O ×1 at 0.3990 0.8023 0.4341
O ×1 at 0.3355 0.5052 0.7974
O ×1 at 0.0323 0.5292 0.2023
O ×1 at 0.7976 0.0047 0.4209
O ×1 at 0.1121 0.8660 0.2596
O ×1 at 0.6925 0.1545 0.1874
O ×1 at 0.3012 0.8314 0.8129
O ×1 at 0.8745 0.1329 0.7375
O ×1 at 0.2146 0.9955 0.5935
O ×1 at 0.9716 0.4721 0.8110
O ×1 at 0.6638 0.4883 0.1930
O ×1 at 0.5924 0.2034 0.5674
O ×1 at 0.7083 0.2062 0.8739
O ×1 at 0.9825 0.8523 0.7278
>>>

### Mo2WSe2S4